I was thinking about the other day about how old I am, and then it struck me how old you are. I mean wasn’t it only a week ago when we were both on the bus to go to elementary school together? Haha, I guess not. But to see you grow up in front of my eyes has been one of the most humbling, amazing things I’ve been apart of thus far.
I know we caused our mother a whole boatload of stress. Raising two kids so similar in age was a challenge in itself. Being your older sister came with it’s own set of struggles. The rules were always stricter, the standards always higher, because I was the one who had to be a role model for you. That was my biggest role in our little family unit. Initially, I was excited to have a little brother, than you became the most annoying, loving, best blessing and little rascal to ever enter my life.
I know that sometimes I may not have all the time in the world to talk or hang out as much as we used to. You are going off to college and now we will even has less time to talk or hang out, cause you’re so busy and so am I. There are just a few things I need you to know as you embark on the next chapter of your life.
You really were my first and will always be my best friend
As we were growing up, playing outside and going to school, I always knew I had a friend whether I wanted to throw a ball around or to come with me to a movie. Now that we are older, I always know I have someone to sit with at boring family parties or to come with me on mall trips if I don’t want to go alone. You were always someone I could count on to be there to listen to my problems, be my back up in an altercation, and just be there for a hug when I needed it.
No matter how old we get, I will always see you as my “little brother”
Yes. You are going off to college, to make new friends, learn new things and embark on amazing adventures. But that doesn’t mean I won’t stop looking at you as the chubby little 6 year old that clung to my side. You will always be the little pain in my side, that became the greatest joy to ever enter my life. I’ll always have something to teach you and you will always be my little sidekick.
Never forget how special you are.
I know I probably never told you enough but you are the most important person in my life. You are smart, dedicated, generous, and driven to be the best person you can be. You have a lot of compassion in your heart which is a quality hard to find in men these days, so don’t lose it. I’m positive that whoever you meet in your life will be touched by your personality and your big heart.
Most importantly…
Don’t forget I’m always around if you need me. I will always have some advice or something to make you laugh if you ever need it. No matter how old we get or how busy our lives will be, remember I will always be able to make time for you. You are the person who has been with me through it all, and I wouldn't have it any other way. I can't imagine having anyone else to be my little brother, even though I can't exactly call you little anymore.I love you and always reach for the stars.

# Request
Keep only the lines below with "Zero-point".

# Material
<<<
Bonds broken and formed, computed (gas phase, 298.15 K, bond dissociation enthalpies in kJ/mol, machine-learned potential, ±2 kJ/mol):

CN(C)C=CC(C)(C)C + methane (C) → ethane (CC) + CC(C)C=CN(C)C: ΔH 19 kJ/mol
  broken: C-C in CN(C)C=CC(C)(C)C 301, C-H in methane (C) 438
  formed: C-C in ethane (CC) 377, C-H in CC(C)C=CN(C)C 343


## Geometry and vibrations, calculated (isolated molecules, Å, at the energy minimum)

### C=C[C@]12CSCN[C@]1(Cl)[C@@H](CN)CC[C@@H](C(N)=O)C2, C13H22ClN3OS

41
C=C[C@]12CSCN[C@]1(Cl)[C@@H](CN)CC[C@@H](C(N)=O)C2 C13H22ClN3OS
H -1.19 -1.27 1.52
N -4.28 0.57 0.07
H -1.85 0.30 1.87
H -2.30 -1.67 -1.82
H 0.27 -2.02 -2.11
H 2.44 -1.90 -2.16
C -1.25 -0.25 1.14
H 0.25 0.90 -1.30
N 2.90 -1.00 -2.15
H 1.49 0.17 -3.27
C -0.24 -1.08 -1.89
C 1.17 -0.27 0.19
H 3.08 -0.16 -0.32
H -1.92 0.67 -0.70
C 3.08 0.06 1.69
H -0.10 0.71 3.28
C 0.62 0.22 2.63
H -3.96 1.41 -0.36
H -1.95 2.29 1.25
S 2.21 0.98 2.97
H -1.38 -2.30 -0.49
H 1.04 2.31 0.57
O -3.89 -1.61 0.51
C -0.98 2.66 0.95
H -0.53 -0.66 -2.85
C 0.14 0.38 1.17
H 2.45 1.02 -2.05
C 0.09 1.87 0.85
C 0.75 -0.07 -1.29
C -1.52 -1.42 -1.11
H 3.12 -0.99 1.98
N 2.47 0.24 0.39
C -3.47 -0.53 0.15
H -5.26 0.44 0.25
Cl 1.18 -2.14 0.55
C 1.92 0.08 -2.26
H 3.55 -0.98 -2.93
H 0.66 -0.84 2.89
C -2.01 -0.29 -0.20
H 4.09 0.46 1.65
H -0.89 3.72 0.75

Vibrational wavenumbers, cm⁻¹: 26, 60, 78, 101, 115, 129, 152, 156, 173, 196, 219, 221, 228, 248, 256, 269, 276, 295, 307, 332, 345, 365, 383, 401, 431, 468, 498, 514, 538, 548, 581, 617, 634, 669, 705, 732, 745, 770, 778, 824, 832, 838, 859, 882, 900, 933, 938, 943, 960, 985, 1019, 1036, 1043, 1049, 1062, 1087, 1099, 1106, 1117, 1142, 1153, 1158, 1188, 1199, 1215, 1225, 1253, 1260, 1275, 1283, 1298, 1314, 1322, 1328, 1346, 1348, 1362, 1373, 1384, 1400, 1407, 1435, 1439, 1451, 1457, 1484, 1486, 1496, 1514, 1534, 1574, 1624, 1656, 1678, 1766, 3003, 3023, 3027, 3034, 3041, 3044, 3054, 3055, 3077, 3081, 3099, 3116, 3119, 3122, 3145, 3182, 3232, 3418, 3510, 3598, 3603, 3744
Zero-point energy: 922 kJ/mol
Entropy at 298.15 K (vibrations below 60 cm^-1 counted as 60): 584.8 J/(mol K)
Rotational constants (GHz): 0.439, 0.276, 0.220

### C=C[C@]12CSCN[C@@]1(Cl)[C@H](CN)CC[C@@H](C(N)=O)C2, C13H22ClN3OS

41
C=C[C@]12CSCN[C@@]1(Cl)[C@H](CN)CC[C@@H](C(N)=O)C2 C13H22ClN3OS
H 1.78 2.68 -1.07
C 0.23 -1.15 -1.26
N -1.78 1.58 0.04
H 2.31 -2.65 -1.65
C -0.04 -1.03 2.21
N 1.90 -2.39 -2.53
C 0.56 0.35 -1.36
C -1.11 -0.31 1.35
H 0.80 -1.60 -0.44
N -0.59 -1.97 3.18
H -1.52 -2.37 -1.45
H -1.15 -2.68 2.73
O 0.05 -1.67 -3.60
H -2.65 1.36 0.52
H 0.54 -0.30 2.76
S -0.43 3.38 -1.45
C 1.86 0.80 0.76
H -1.68 3.62 0.57
C -1.77 2.99 -0.31
C -1.26 -1.38 -1.08
H 3.77 -0.04 0.99
H -1.88 -0.03 2.08
H -2.85 -1.02 0.29
C -1.79 -1.26 0.36
H 2.97 -0.35 -0.65
H -1.78 -0.68 -1.72
H 1.52 0.48 -1.85
H -1.20 -1.48 3.83
H 2.20 -2.87 -3.36
H 0.65 -1.58 1.58
H -2.69 3.22 -0.83
H -0.18 0.80 -2.01
C 0.88 2.64 -0.46
H 1.05 3.25 0.43
C 2.91 0.10 0.34
C 0.64 1.16 -0.06
H -1.76 -2.25 0.82
Cl -0.43 2.13 2.34
H 1.89 1.23 1.75
C 0.69 -1.77 -2.57
C -0.68 1.06 0.77
>>>

# Reply
Zero-point energy: 922 kJ/mol